Decorative illustration showing a log-in box, a high-rise building and a map, two documents and a map of Germany


1. Finding an internship

h_da does not arrange any internships/placements for students from abroad. This means that you will have to look for an internship/placement at h_da on your own. An overview of our departments can be found at the general h_da-website.
The sites of our departments list our professors and lecturers and their research areas and current projects. If you think a professor or lecturer may be a suitable supervisor for your internship, please write them an email.

Your email should cover the following aspects:

  • a short presentation (your name, the name and country of your home university)
  • a short description of what you’re looking for in an internship/placement (what seems interesting to you about the projects/research topics of this professor or lecturer? Where do your studies, your skills and experiences fit in here? In what way would you be beneficial for the project?)
  • a CV/resumé and a current list of the classes you have taken and grades you have received so far as well as other documents that may be relevant (e.g. a reference letter from other internships or jobs you have had in the past)

Computed conformers of C#C[C@]1(NCNN)CCC[C@@H](C(=O)N[C@H]2CCCOC2)C1 (gas phase, atoms numbered as in the SMILES, hydrogens last, ±0.4 kJ/mol)

conformer: shape, energy above the lowest (kJ/mol)
- 1: C2-C3-N4-C5 176°; C3-N4-C5-N6 -102°; N4-C5-N6-N7 -49°; C5-N6-N7-H27 -86°; C10-C11-C12-O13 -51°; C2 on C3 axial; N4 on C3 equatorial; C12 on C11 equatorial; N14 on C15 axial, 0.0
- 2: C2-C3-N4-C5 -56°; C3-N4-C5-N6 64°; N4-C5-N6-N7 52°; C5-N6-N7-H27 147°; C10-C11-C12-O13 -74°, 23.9
- 3: C2-C3-N4-C5 -78°; C3-N4-C5-N6 51°; N4-C5-N6-N7 71°; C5-N6-N7-H27 -86°; C10-C11-C12-O13 -68°, 24.2
- 4: C2-C3-N4-C5 -45°; C3-N4-C5-N6 93°; N4-C5-N6-N7 177°; C5-N6-N7-H27 88°; C10-C11-C12-O13 48°, 24.2
- 5: C2-C3-N4-C5 -59°; C3-N4-C5-N6 -95°; N4-C5-N6-N7 -173°; C5-N6-N7-H27 86°; C10-C11-C12-O13 68°, 24.4

-----

# Bond strengths of CC(c1cc2ccccc2cn1)C1CCC2CCCC2CC1 (computed, gas phase, 298.15 K, ±0.7 kcal/mol)

| bond | radicals formed | bond dissociation enthalpy (kcal/mol) |
| --- | --- | --- |
| C-C | methyl radical, [CH3] + [CH](c1cc2ccccc2cn1)C1CCC2CCCC2CC1 | 76.3 |
| C-C | C[CH]C1CCC2CCCC2CC1 + [c]1cc2ccccc2cn1 | 100.4 |
| C-C | C[CH]c1cc2ccccc2cn1 + [CH]1CCC2CCCC2CC1 | 71.9 |
| C-H | [CH2]C(c1cc2ccccc2cn1)C1CCC2CCCC2CC1 + hydrogen atom, [H] | 101.8 |
| C-H | C[C](c1cc2ccccc2cn1)C1CCC2CCCC2CC1 + hydrogen atom, [H] | 86.3 |
| C-H | CC(c1[c]c2ccccc2cn1)C1CCC2CCCC2CC1 + hydrogen atom, [H] | 113.0 |
| C-H | CC(c1cc2[c]cccc2cn1)C1CCC2CCCC2CC1 + hydrogen atom, [H] | 113.1 |
| C-H | CC(c1cc2c[c]ccc2cn1)C1CCC2CCCC2CC1 + hydrogen atom, [H] | 112.9 |
| C-H | CC(c1cc2cc[c]cc2cn1)C1CCC2CCCC2CC1 + hydrogen atom, [H] | 113.3 |
| C-H | CC(c1cc2ccc[c]c2cn1)C1CCC2CCCC2CC1 + hydrogen atom, [H] | 113.6 |
| C-H | CC(c1cc2ccccc2[c]n1)C1CCC2CCCC2CC1 + hydrogen atom, [H] | 105.7 |
| C-H | CC([C]1CCC2CCCC2CC1)c1cc2ccccc2cn1 + hydrogen atom, [H] | 94.5 |
| C-H | CC(c1cc2ccccc2cn1)C1[CH]CC2CCCC2CC1 + hydrogen atom, [H] | 96.5 |
| C-H | CC(c1cc2ccccc2cn1)C1C[CH]C2CCCC2CC1 + hydrogen atom, [H] | 96.3 |
| C-H | CC(c1cc2ccccc2cn1)C1CC[C]2CCCC2CC1 + hydrogen atom, [H] | 93.0 |
| C-H | CC(c1cc2ccccc2cn1)C1CCC2[CH]CCC2CC1 + hydrogen atom, [H] | 97.1 |
| C-H | CC(c1cc2ccccc2cn1)C1CCC2C[CH]CC2CC1 + hydrogen atom, [H] | 96.5 |

Please pay attention to the following aspects:

  • If your email is in German, make sure to use the formal “Sie“ (instead of “Du“, which is rather informal). Also, please call the professor or lecturer by their last name rather than by their given name(s) (e.g. Sehr geehrte Frau Professorin Schmidt). If your email is in English, make sure it's formal rather than informal.
  • Make sure your email isn’t too long (there is no need to give a detailed account of all the phases of your education and professional experiences; if the professor or lecturer wants to know more about you, they will ask you).

2. Procedure & documents

These are the things you should take care of before and during your internship as well as shortly before it ends:

BEFORE your arrival in Darmstadt/Dieburg:

If the professor or lecturer can offer you an internship/placement, please ask them to issue an internship confirmation document for you. This is particlularly important if you have applied for an Erasmus internship grant (SMP) paid by your home university.

Discuss the contract details with your supervisor: How long will the internship last? How many hours per week will you be working? What will be your resposibilities? What documents do you need to submit for the contract? Does the department require additional documents from you, e.g. a liabilty insurance?

If you need a visa to enter Germany, please contact the local consulate or embassy in your home country as soon as possible. To apply for a visa, you need an internship confirmation from your h_da supervisor. Please be aware of the fact that it may take a long time for your visa to be processed, so you should start your application for a visa as early as possible.
If you're not sure whether you need a visa or not, please take a look at the Federal Foreign Office's website.

If you receive an Erasmus grant for your internship, please turn to the International Office of your home university and make sure you sign the required Erasmus documents.

In order to find a room or an apartment, may be of help (h_da ist not liable for any of the room and apartment offers posted on this website). If you opt for an additional enrollment at h_da you're entitled to apply for a room in one of the many residence halls run by Studierendenwerk Darmstadt (please see Possible enrollment at h_da).
Please note that h_da has four campuses. Most of them are located in Darmstadt, but some are located in Dieburg (which is about 35 minutes away from Darmstadt). You'll find the exact locations through our interactive Campus Navigator.


In some cases, for instance if your internship starts in March, April, September or October, it may make sense to enroll as an exchange student at h_da, even though you will not be taking classes from h_da, but will do an internship. Although you're required need to pay about 300 euros (as of spring 2025) for this, the student status you will have will entitle you to more things in Germany:

  • You’ll be allowed to use almost any busses, trams and local trains in Darmstadt, Dieburg, Frankfurt, Wiesbaden, Marburg, Mainz for free (as well as in many other cities in the Southern part of Hessen) for the entire semester (March through end of September, or September through end of March) (You'll save a lot of money this way!).
  • Student discounts for many leisure-time activities (z.B. in theaters, movie theaters and other events)
  • You can take part in our Welcome & Orientation Program for exchange students, during which we will help you with administrative things (your visa application, registration as a resident in Darmstadt etc.). What’s more, there will be German classes, day trips within Darmstadt and the Rhein-Main region and fun activities in September in March (free of charge). You’ll also have the chance to meet other exchange students and make new friends this way.   
  • Students officially enrolled at h_da have the right to apply for a room in one of the many student residence halls run by Studierenenwerk Darmstadt. You’ll find more details here.

Start of your internship: Enrolling as an exchange student is only possible if your internship at h_da starts in March, April, September or October. If your internship does not start in one of these months, enrollment as an exchange student is not possible.
Registration as an exchange student: The registration deadlines are end of July for internships starting in September or October and end of January for internships starting in March or April.
For more information, please turn to

Please note, though, that you're required to have sufficient health insurance coverage to be allowed to enroll at h_da and that you'll be required to hand in proof of this. If you don't have a European Health Insurance Card (EHIC), you're required to take out a different type of health insurance coverage.

The easiest way to reach Darmstadt/Dieburg is by plane to Frankfurt (am Main) Airport. The airport is about 30 minutes away from Darmstadt/Dieburg.

DURING your stay in Darmstadt/Dieburg:

Having your address officially registered

If your internship is longer than 90 days you’re required to register as a resident of Germany with the city of Darmstadt, or the city of Dieburg, respectively. More details can be found here (for Darmstadt), or here (for Dieburg). You can translate these websites using


FINISHING your internship:

Please ask your supervisor to issue an internship confirmation / proof that you completed the internship with them.


Before leaving Darmtadt/Dieburg, please deregister as a resident of Darmstadt/Dieburg with the city.


In case you're enrolled as an exchange student at h_da, please deregister from h_da through my.h-da.


In order to have your internship counted towards your degree, please turn to your home university.